Breathexperience is the intersection of my self, my sensation of breath movement and my body, and essence. Since it's both conscious and unconscious, breath touches all aspects of our being. It unlocks our vast creative resource.
This work is less a technique about how to breathe, and more about how to experience the full sensation of breath as it travels throughout the entire body.
I develop a relationship of allowing my breath to unfold, rather than one of control. Breath is a partner and a guide.
We learn to use our breath to clarify our own growth, definition of self, expression and relationship to the world.
We experience the body as resourced and supported—any time of day, no matter what stresses arise. We simply allow ourselves full access to the movement of breath—and all the information it provides.
From here, we begin to understand the building blocks of movement—both physically, as in dance, and metaphysically, in our self and soul.
Our philosophy
Breathexperience (BE) is the powerful experience of the entire body as we sense our breath moving through all of it.
Your breath can unlock a vast creative resource inside you—empowered through basic body movements fueling growth into your full self.
Much more than a technique, BE is a body-based approach that anchors everyday people to their true nature. You have 24,000 breath opportunities a day. Learn to flow with them!
We believe every human being was born with the innate right and ability to regulate themselves using the breath—in the midst of even the most extreme stressors.
We support your relationship to breath and breath movement in the body—which anchors our self and soul and expression, our responsiveness in the world.
As you build your breath resources, you'll access more well-being, no matter how crazy life gets!

Unrelated to the text above, simulation data:
Conformers of COc1[nH]ncc1Nc1cc2snnc2c(C(C)=O)c1C, calculated (isolated molecules, atoms numbered as in the SMILES, hydrogens last, from a machine-learned potential, ±0.4 kJ/mol)

conformer	shape	relative energy (kJ/mol)
1	C1-O2-C3-N4 -173°; C6-C7-N8-C9 -90°; C7-N8-C9-C10 -10°; C15-C16-C17-C18 56°	0.0
2	C1-O2-C3-N4 -174°; C6-C7-N8-C9 -87°; C7-N8-C9-C10 -11°; C15-C16-C17-C18 -54°	0.3

-----

Computed reaction enthalpies from bond strengths (gas phase, 298.15 K, bond dissociation enthalpies in kJ/mol, from a machine-learned potential, ±2 kJ/mol)

Nc1nnn(B(O)O)n1 + chloromethane, CCl -> Cc1nnn(B(O)O)n1 + NCl: ΔH 123.5 kJ/mol
  broken: C-N in Nc1nnn(B(O)O)n1 483.8, C-Cl in chloromethane, CCl 349.7
  formed: C-C in Cc1nnn(B(O)O)n1 453.6, N-Cl in NCl 256.4

-----

**Electron affinities of radicals, computed (isolated molecules, 298.15 K, ±1.9 kJ/mol)**

radical,anion,electron affinity (kJ/mol)
C#CCC[CH]C(=O)O,C#CCC[CH-]C(=O)O,185
CC(C)c1ccc2c(c1)[N]C(F)=N2,CC(C)c1ccc2nc(F)[n-]c2c1,317
C#CCCCC([O])=O,C#CCCCC(=O)[O-],341
[C]#CCCCC(=O)O,[C-]#CCCCC(=O)O,344
[O]C(=O)C1CCCC(C(=O)O)O1,O=C([O-])C1CCCC(C(=O)O)O1,424
(end of the data)


JUERG ROFFLER trained with Prof. Ilse Middendorf at her Institute in Berlin and was a close associate until her death. He taught there for many years before he came to the U.S.
In 1991, he founded the Middendorf Institute for Breathexperience in San Francisco.
In 2001, the Institute moved to Berkeley, CA. Juerg trains practitioners in the Middendorf form of BE in Switzerland, Germany, Canada, and the U.S. He developed the BE Programs in Relationship, Performing Arts, and Integration. Juerg is living in Switzerland and joins us in the Bay Area annually.
MARTY BARCLAY is a certified practitioner of Middendorf Breathwork with a private practice in Berkeley.
She is also a horticulturalist with 40 years of experience in landscape design, installation and maintenance.
Marty is a member of the BE Berkeley teaching staff. She loves teaching the practical building of the body of breath to support the full range of Breathexperience —from the inner to the outer!

[a data listing, not part of this text]
/*
Isomers (calculated, isolated molecules, 298.15 K, machine-learned potential, ±1.6 kJ/mol):

**C19H36N4**

| isomer | enthalpy above the lowest of these (kJ/mol) |
| --- | --- |
| CN([C@H]1CN[C@H]2CCCC[C@@H]2C1)[C@@H]1CCN[C@H]2CCCC[C@H]2N1 | 34.7 |
| CN([C@H]1CN[C@H]2CCCC[C@@H]2C1)[C@H]1CCN[C@@H]2CCCC[C@@H]2N1 | 10.1 |
| CN([C@H]1CN[C@H]2CCCC[C@@H]2C1)[C@@H]1CCN[C@@H]2CCCC[C@@H]2N1 | 0.0 |
| CN([C@H]1CN[C@H]2CCCC[C@H]2C1)[C@H]1CCN[C@@H]2CCCC[C@@H]2N1 | 45.7 |

**C5H9BrN2O2**

| isomer | enthalpy above the lowest of these (kJ/mol) |
| --- | --- |
| NC(=O)N1CCO[C@H](Br)C1 | 56.8 |
| NC(=O)[C@H]1CN(Br)CCO1 | 163.4 |
| O=C(O)N1CCN(Br)CC1 | 115.0 |
| O=[N+]([O-])N1CCC(Br)CC1 | 377.4 |
| CN(C)CC(=O)O/N=C\Br | 311.5 |
| O=[N+]([O-])C1CCN(Br)CC1 | 419.6 |
| CC(=O)CNC(=O)NCBr | 26.9 |
| CO/C(CBr)=N/CC(N)=O | 98.0 |
| CC(=O)CNC(=O)[C@H](N)Br | 41.8 |
| CN(CBr)C(=O)CC(N)=O | 10.9 |
| CC(=O)NCNC(=O)CBr | 0.0 |
| CN(CC(N)=O)C(=O)CBr | 27.2 |


Enthalpies of homolysis, computed (gas phase, 298.15 K, from a machine-learned potential, ±0.02 eV)

FC1COC(c2ccccc2)C1

bond	radicals formed	enthalpy of homolysis (eV)
C-F	[F] + [CH]1COC(c2ccccc2)C1	4.903
C-C	FC1C[CH]OC1 + [c]1ccccc1	4.292
C-H	F[C]1COC(c2ccccc2)C1 + [H]	4.375
C-H	FC1[CH]OC(c2ccccc2)C1 + [H]	4.007
C-H	FC1CO[C](c2ccccc2)C1 + [H]	3.546
C-H	FC1COC(c2[c]cccc2)C1 + [H]	4.884
C-H	FC1COC(c2c[c]ccc2)C1 + [H]	4.879
C-H	FC1COC(c2cc[c]cc2)C1 + [H]	4.897
C-H	FC1[CH]C(c2ccccc2)OC1 + [H]	4.333

C#CCC(COC(F)(F)F)=NO

bond	radicals formed	enthalpy of homolysis (eV)
C-C	[C]#C + [CH2]C(COC(F)(F)F)=NO	4.792
C-C	C#C[CH2] + ON=[C]COC(F)(F)F	3.788
C-C	C#CC[C]=NO + [CH2]OC(F)(F)F	4.222
C-O	C#CCC([CH2])=NO + [O]C(F)(F)F	3.594
C-O	C#CCC(C[O])=NO + F[C](F)F	4.525
C-F	C#CCC(CO[C](F)F)=NO + [F]	5.554
N-O	C#CCC(=[N])COC(F)(F)F + [OH]	2.751
C-H	[C]#CCC(COC(F)(F)F)=NO + [H]	5.801
C-H	C#C[CH]C(COC(F)(F)F)=NO + [H]	3.490
C-H	C#CCC([CH]OC(F)(F)F)=NO + [H]	3.771
O-H	C#CCC(COC(F)(F)F)=N[O] + [H]	3.703

CN(C)C=CP

bond	radicals formed	enthalpy of homolysis (eV)
C-N	[CH3] + C[N]C=CP	2.858
C-N	C[N]C + [CH]=CP	4.108
C-P	[CH]=CN(C)C + [PH2]	3.618
C-H	[CH2]N(C)C=CP + [H]	3.937
C-H	CN(C)[C]=CP + [H]	4.536
C-H	CN(C)C=[C]P + [H]	4.527
P-H	CN(C)C=C[PH] + [H]	3.146

O=[N+]([O-])c1cccc2cc(Br)[nH]c12

bond	radicals formed	enthalpy of homolysis (eV)
C-Br	O=[N+]([O-])c1cccc2c[c][nH]c12 + [Br]	3.752
C-H	O=[N+]([O-])c1[c]ccc2cc(Br)[nH]c12 + [H]	5.026
C-H	O=[N+]([O-])c1c[c]cc2cc(Br)[nH]c12 + [H]	4.941
C-H	O=[N+]([O-])c1cc[c]c2cc(Br)[nH]c12 + [H]	4.934
C-H	O=[N+]([O-])c1cccc2[c]c(Br)[nH]c12 + [H]	5.272
N-H	O=[N+]([O-])c1cccc2c1[N]C(Br)=C2 + [H]	4.354
C-N	O=[N+][O-] + Brc1cc2ccc[c]c2[nH]1	3.360


**Conformers, calculated (isolated molecules, atoms numbered as in the SMILES, hydrogens last, ±0.4 kJ/mol)**

**CS(=O)(=O)/C=C/C(=O)CS(C)(=O)=O**

| conformer | shape | relative energy (kJ/mol) |
| --- | --- | --- |
| 1 | C1-S2-C5-C6 115°; C5-C6-C7-O8 166°; C6-C7-C9-S10 91°; C7-C9-S10-C11 65° | 0.00 |
| 2 | C1-S2-C5-C6 -112°; C5-C6-C7-O8 -7°; C6-C7-C9-S10 87°; C7-C9-S10-C11 69° | 3.67 |
| 3 | C1-S2-C5-C6 -108°; C5-C6-C7-O8 3°; C6-C7-C9-S10 87°; C7-C9-S10-C11 71° | 3.85 |
| 4 | C1-S2-C5-C6 120°; C5-C6-C7-O8 -7°; C6-C7-C9-S10 86°; C7-C9-S10-C11 68° | 7.02 |

**CS(=O)(=O)/C=C\C(=O)CS(C)(=O)=O**

| conformer | shape | relative energy (kJ/mol) |
| --- | --- | --- |
| 1 | C1-S2-C5-C6 -88°; C5-C6-C7-O8 83°; C6-C7-C9-S10 -88°; C7-C9-S10-C11 -72° | 0.00 |
| 2 | C1-S2-C5-C6 84°; C5-C6-C7-O8 -41°; C6-C7-C9-S10 -61°; C7-C9-S10-C11 -61° | 4.08 |
*/

FAITH HORNBACHER was born and raised in Michigan, shaped by loving family and the benevolent outdoors.
She was encouraged to ask questions of the waters and the trees.
Only now in her later years is she learning to direct her questions to her breath.
Following that and learning to listen, Faith is becoming more embodied in this ongoing dialogue into her everyday breath experience.

GRETCHEN VANDERSLICE is a certified practitioner of Middendorf Breathwork with a private practice in Berkeley. She teaches movement and expressive arts.
Gretchen performed as a member of San Francisco dance companies and taught and performed with musician Jim Valley throughout the west coast and Europe.
She has trained professionally in various movement and body/mind modalities and expressive arts therapy. She has also worked as a mental health counselor and movement/expressive arts teacher with the elderly.

The article is interrupted here by a table of results:
<<<
Reaction thermochemistry (calculated, isolated molecules, 298.15 K, from a machine-learned potential, ±0.7 kcal/mol):

{"reaction": "C#CCC(=C)C=Cc1ccco1 + C=C (ethylene) = C#CCC1=CC(c2ccco2)CCC1", "heat_of_reaction_kcal_per_mol": -36.8}
{"reaction": "NS(=O)(=O)c1cc([N+](=O)[O-])cc([N+](=O)[O-])c1 + O[N+](=O)[O-] (nitric acid) = NS(=O)(=O)c1cc([N+](=O)[O-])cc([N+](=O)[O-])c1[N+](=O)[O-] + O (water)", "heat_of_reaction_kcal_per_mol": -14.1}
{"reaction": "CCCNC(=O)c1cccc(C(C)C)c1 + O[N+](=O)[O-] (nitric acid) = CCCNC(=O)c1cccc(C(C)C)c1[N+](=O)[O-] + O (water)", "heat_of_reaction_kcal_per_mol": -25.8}
{"reaction": "C=CCCC(=S)C#N + Br (hydrogen bromide) = N#CC(=S)CCCCBr", "heat_of_reaction_kcal_per_mol": -16.8}
{"reaction": "C#Cc1cccc(C=CCC)c1 + ClCl (chlorine) = C#Cc1cccc(C=CC(C)Cl)c1 + Cl (hydrogen chloride)", "heat_of_reaction_kcal_per_mol": -30.9}
{"reaction": "CC(C)(C)CC(=O)CF + ClCl (chlorine) = CC(C)(C)CC(=O)C(F)Cl + Cl (hydrogen chloride)", "heat_of_reaction_kcal_per_mol": -28.7}
{"reaction": "CSC1CCN(Cl)CC1 + ClCl (chlorine) = ClCSC1CCN(Cl)CC1 + Cl (hydrogen chloride)", "heat_of_reaction_kcal_per_mol": -28.3}
{"reaction": "CC(C)(C)c1cc(CN)on1 + ClCl (chlorine) = CC(C)(C)c1cc(C(N)Cl)on1 + Cl (hydrogen chloride)", "heat_of_reaction_kcal_per_mol": -31.3}
{"reaction": "CC(=O)Nc1ncc(C#N)cn1 + C (methane) = C#N (hydrogen cyanide) + CC(=O)Nc1ncc(C)cn1", "heat_of_reaction_kcal_per_mol": 6.5}
{"reaction": "COc1ccc(CC(N)=NO)cc1 + O[N+](=O)[O-] (nitric acid) = COc1ccc(CC(N)=NO)c([N+](=O)[O-])c1 + O (water)", "heat_of_reaction_kcal_per_mol": -29.6}
{"reaction": "CC#CCN(C=O)Cc1ccc(C#N)cc1 + C (methane) = C#N (hydrogen cyanide) + CC#CCN(C=O)Cc1ccc(C)cc1", "heat_of_reaction_kcal_per_mol": 8.9}
{"reaction": "Fc1cccc(C=CCl)c1 + O (water) = OC(CCl)c1cccc(F)c1", "heat_of_reaction_kcal_per_mol": -10.1}
>>>

KURT BIGLER ... more coming soon. Stay tuned!